Read The Eyes Have It Page 20

  Chapter 18

  “…perhaps a slight concussion but she’s stable. The chloroform will just have to wear off by itself. She doesn’t seem to metabolize things very quickly.”

  I didn’t recognize the voice.

  “She’ll be okay, though,” James prompted anxiously.

  “We’ll know more when she wakes up, but it looks good,” the voice reassured him. “She isn’t suffering from smoke inhalation like her friend.”

____________
Relaxed crystal structure (computed, ±0.03 eV/atom)

### LiCr2S3O12
Space group P-1 (No. 2), 36 atoms in the conventional cell
Cell: a = 8.401 Å, b = 8.455 Å, c = 8.458 Å, α = 60.21 °, β = 89.06 °, γ = 61.23 °
Li ×1 at 0.5000 0.0000 0.5000; neighbours 6 O at 2.11–2.26 Å
Li ×1 at 0.0000 0.0000 0.0000; neighbours 4 O at 2.22–2.25 Å
Cr ×2 at 0.5645 0.2849 0.8611; neighbours 6 O at 1.94–1.98 Å
Cr ×2 at 0.9307 0.7216 0.6356; neighbours 6 O at 2.02–2.44 Å
S ×2 at 0.7439 0.8128 0.9402; neighbours 4 O at 1.44–1.50 Å
S ×2 at 0.2558 0.7787 0.7640; neighbours 4 O at 1.45–1.50 Å
S ×2 at 0.2629 0.4828 0.4630; neighbours 4 O at 1.45–1.48 Å
O ×2 at 0.7310 0.8270 0.7598; neighbours 1 S at 1.47 Å, 1 Cr at 2.04 Å, 1 Li at 2.22 Å
O ×2 at 0.2650 0.3025 0.4753; neighbours 1 S at 1.47 Å, 1 Cr at 2.05 Å, 1 Li at 2.26 Å
O ×2 at 0.6108 0.4554 0.1459; neighbours 1 S at 1.47 Å, 1 Cr at 1.94 Å
O ×2 at 0.9356 0.1601 0.3055; neighbours 1 S at 1.46 Å, 1 Cr at 2.03 Å
O ×2 at 0.7553 0.9981 0.9080; neighbours 1 S at 1.50 Å, 1 Cr at 1.98 Å, 1 Li at 2.22 Å
O ×2 at 0.2467 0.8263 0.9135; neighbours 1 S at 1.50 Å, 1 Cr at 1.98 Å, 1 Li at 2.25 Å
O ×2 at 0.3144 0.9027 0.6145; neighbours 1 S at 1.45 Å, 1 Li at 2.11 Å, 1 Cr at 2.44 Å
O ×2 at 0.0903 0.3853 0.9082; neighbours 1 S at 1.44 Å, 1 Cr at 2.26 Å
O ×2 at 0.4279 0.3864 0.6127; neighbours 1 S at 1.46 Å, 1 Cr at 1.95 Å
O ×2 at 0.4349 0.1564 0.0179; neighbours 1 S at 1.47 Å, 1 Cr at 1.94 Å
O ×2 at 0.0873 0.6258 0.4800; neighbours 1 S at 1.45 Å, 1 Cr at 2.02 Å
O ×2 at 0.2755 0.6158 0.2723; neighbours 1 S at 1.48 Å, 1 Cr at 1.97 Å
Volume 218.5 Å³ per formula unit, formation energy -1.821 eV/atom
____________

  “He kept her as low to the ground as he could and drug her out of the cottage to try to keep her below the smoke,” James informed him. “How is he?”

  “His sats seem fine,” the voice began “And he...”

  “Sats…?” James interrupted, puzzled.

  “His oxygen saturation level, in laymen’s terms, the amount of oxygen in his blood,” the voice explained. “We’ve also done blood gases and x-rays which all appear to be within normal parameters. We will probably keep him overnight for observation, and send him home tomorrow. They were both very lucky.”

  “Yes they were,” James agreed wholeheartedly. “Thanks for everything, Doctor.”

  “No problem,” he replied kindly. “The nurses will page me if I’m needed.”

  I heard footsteps retreating.

  I opened my eyes as I heard James approaching the bed. The agony on his face was almost more than I could bear. Our eyes met and I saw wetness in his.

-- a table of results --
=====
# Relaxed crystal structures (computed, machine-learned potential, ±1.2 kcal/mol per atom)

MoWTeS3
Space group P3m1 (No. 156), 12 atoms in the conventional cell
Cell: a = 3.230 Å, c = 35.030 Å
Te ×1 at 0.3333 0.6667 0.3389; neighbours 3 Mo at 2.67 Å, 6 Te at 3.23 Å
Te ×1 at 0.3333 0.6667 0.2295; neighbours 3 Mo at 2.67 Å, 6 Te at 3.23 Å
Mo ×1 at 0.3333 0.6667 0.0942; neighbours 6 S at 2.42 Å
Mo ×1 at 0.6667 0.3333 0.2842; neighbours 6 Te at 2.67 Å, 6 Mo at 3.23 Å
W ×1 at 0.3333 0.6667 0.4750; neighbours 6 S at 2.42 Å
W ×1 at 0.6667 0.3333 0.6495; neighbours 6 S at 2.42 Å
S ×1 at 0.3333 0.6667 0.6935; neighbours 3 W at 2.42 Å
S ×1 at 0.6667 0.3333 0.0503; neighbours 3 Mo at 2.42 Å
S ×1 at 0.6667 0.3333 0.4309; neighbours 3 W at 2.42 Å
S ×1 at 0.6667 0.3333 0.1381; neighbours 3 Mo at 2.42 Å
S ×1 at 0.6667 0.3333 0.5191; neighbours 3 W at 2.42 Å
S ×1 at 0.3333 0.6667 0.6054; neighbours 3 W at 2.42 Å
Volume 158.2 Å³ per formula unit, formation energy -96 kcal/mol

---

PtC4NI4
Space group P1 (No. 1), 40 atoms in the conventional cell
Cell: a = 10.412 Å, b = 10.799 Å, c = 10.887 Å, α = 69.84 °, β = 67.48 °, γ = 78.34 °
Pt ×1 at 0.2727 0.2283 0.6174; neighbours 5 I at 2.55–3.21 Å
Pt ×1 at 0.5213 0.7239 0.3326; neighbours 5 I at 2.57–3.25 Å
Pt ×1 at 0.6683 0.1585 0.3933; neighbours 4 I at 2.58–2.65 Å
Pt ×1 at 0.4124 0.6782 0.7390; neighbours 4 I at 2.59–2.63 Å
C ×1 at 0.0343 0.2157 0.2725; neighbours 1 C at 1.25 Å, 1 I at 2.04 Å
C ×1 at 0.5143 0.2716 0.9427; neighbours 2 C at 1.27–1.34 Å
C ×1 at 0.9339 0.8996 0.3302; neighbours 1 C at 1.31 Å, 1 I at 2.07 Å
C ×1 at 0.3543 0.7078 0.0702; neighbours 1 C at 1.22 Å, 1 I at 2.12 Å
C ×1 at 0.3882 0.2764 0.0230; neighbours 1 N at 1.23 Å, 1 C at 1.27 Å
C ×1 at 0.1563 0.2312 0.1880; neighbours 1 C at 1.25 Å, 1 N at 1.27 Å
C ×1 at 0.2607 0.7380 0.1673; neighbours 1 C at 1.22 Å, 1 N at 1.32 Å
C ×1 at 0.0597 0.8414 0.2968; neighbours 1 N at 1.24 Å, 1 C at 1.31 Å
C ×1 at 0.8023 0.9132 0.7682; neighbours 1 N at 1.34 Å, 1 C at 1.40 Å, 1 I at 2.11 Å
C ×1 at 0.8584 0.7412 0.7019; neighbours 1 N at 1.35 Å, 1 C at 1.40 Å, 1 I at 2.09 Å
C ×1 at 0.7710 0.2341 0.8064; neighbours 1 N at 1.29 Å, 1 C at 1.49 Å, 1 I at 2.15 Å
C ×1 at 0.8181 0.4322 0.7507; neighbours 1 C at 1.35 Å, 1 N at 1.42 Å, 1 I at 2.13 Å
C ×1 at 0.7070 0.9174 0.7042; neighbours 2 C at 1.40 Å, 1 I at 2.07 Å
C ×1 at 0.7460 0.8046 0.6576; neighbours 2 C at 1.40 Å, 1 I at 2.07 Å
C ×1 at 0.6406 0.3140 0.8615; neighbours 3 C at 1.34–1.49 Å
C ×1 at 0.6801 0.4506 0.8187; neighbours 2 C at 1.35–1.48 Å, 1 I at 2.48 Å
I ×1 at 0.4300 0.2554 0.3622; neighbours 2 Pt at 2.58–2.59 Å
I ×1 at 0.3044 0.7480 0.5436; neighbours 2 Pt at 2.58–2.60 Å
I ×1 at 0.5492 0.0583 0.6659; neighbours 1 C at 2.07 Å, 2 Pt at 2.65–3.21 Å
I ×1 at 0.6516 0.7551 0.5470; neighbours 1 C at 2.07 Å, 2 Pt at 2.63–3.25 Å
I ×1 at 0.9745 0.5684 0.6628; neighbours 2 C at 2.09–2.13 Å
I ×1 at 0.7883 0.0232 0.9000; neighbours 2 C at 2.11–2.15 Å
I ×1 at 0.1345 0.1948 0.8815; neighbours 1 Pt at 2.61 Å, 1 I at 3.20 Å
I ×1 at 0.7531 0.6991 0.1293; neighbours 1 Pt at 2.62 Å, 1 I at 3.33 Å
I ×1 at 0.3766 0.3863 0.6762; neighbours 1 Pt at 2.55 Å, 2 I at 2.83–3.20 Å
I ×1 at 0.6075 0.4841 0.4365; neighbours 1 Pt at 2.57 Å, 2 I at 2.83–3.33 Å
I ×1 at 0.1283 0.0730 0.6004; neighbours 1 Pt at 2.56 Å
I ×1 at 0.4540 0.9611 0.2019; neighbours 1 Pt at 2.57 Å
I ×1 at 0.7763 0.2594 0.1278; neighbours 1 Pt at 2.58 Å
I ×1 at 0.1671 0.6126 0.9118; neighbours 1 Pt at 2.59 Å
=====

  “Allison,” he whispered taking my hand.

  He didn’t seem to have enough breath to do otherwise.

  I tried to speak, but I couldn’t find my voice. My throat was parched and I realized I was thirstier than I had ever been in my life. I attempted to mouth the word ‘water’, but wasn’t sure I was having much success. James seemed to understand. He reached into a cup on the table by the bed and put something cold into my mouth…ice. It felt wonderful. I mouthed the word ‘more’ and smiling slightly, James continued to feed me ice until I shook my head…big mistake.

  My head suddenly started pounding so hard that I thought it was going to explode. I closed my eyes and moaned in pain.

  “What’s wrong…Allison…did I do something?” James panicked.

  “Head hurts,” I was able to whisper thanks to the ice.

  “I’ll call the nurse,” James offered, locating the call button.

  “No,” I whispered, grabbing his hand to stop him, “Fine now.”

  “Are you sure?”

  “Yes,” whispering was going to get old very quickly.

  Carrying my hand to his lips, James kissed it gently.

  “I thought I’d lost you,” his voice broke.

  “I’m sorry.”

  “If it hadn’t been for Stover…” he stopped unable to continue.


  “He pulled you out of the cottage.”


  “Maybe I should wait until you’re stronger.”

  “No, now…”

  I frowned and then regretted it. Every head or facial movement set my head pounding.

  James hesitated a moment, unsure whether to humor me or protect me.

  “Please,” I begged.

  As usual, James couldn’t deny me what I wanted.

  “You remember you mentioned to him that you thought Natalie was following you the last couple of weeks?”

  “Yes,” as hard as it was to talk it was the lesser of the two evils since I couldn’t nod without suffering excruciating pain.

  “Well it was a good thing you did because when he saw Becky following you after lunch and then get into Natalie’s car and tail you out of the parking lot, he was worried. He disliked and distrusted Becky, and he knew she was jealous of your relationship with him and Natalie, so he decided to follow her. Although he lost sight of her as she turned onto the Fowlkes’ street and disappeared, he knew the Fowlkes well and recalled you telling him that my mother worked for them. The connection wasn’t clear in his mind, but he thought he would at least pull in and ask my mother if she had seen you.”

  “He saw both cars pulled up next to the cottage and tried to get in, but it was locked. Walking around the cottage, he was able to see you and Becky through a window. You were already unconscious and Becky was dragging you into the kitchen. I can’t imagine how he felt watching Becky lighting a cigarette and dropping it near the can of paint thinner on the floor. The whole carpet was blazing. He stopped her as she escaped out of the cottage, but didn’t realize she had a gun. They struggled, the gun went off…”

  “Richard!” I whispered in alarm.

  “Becky was the one that got hit. She fell to the ground, but Stover didn’t have time to bother with her. After tossing the gun as far as he could throw it, he ran into the cottage and began dragging you out. Becky must have gotten up and followed him, because suddenly she was there trying to stop him. He pushed her out of the way, she was probably weak from loss of blood, and he managed to drag you out of the cottage and over towards the house. You were both unconscious when my mom and Mrs. Fowlkes arrived a few minutes later and called 911.”

  “Is he…?”

  “The doctor just told me that he’ll be fine.”

  “Good,” I relaxed and closed my eyes.